Looking for a VP or Director of Sales? What to look when hiring sales leaders.

Pre-employment testing of all potential hires is useful not only to identify talented sellers, but also those with the right skills to lead salespeople. Selecting a VP of Sales, branch manager, or sales manager is not a light decision. Choose wisely and your ability to scale and increase value accelerates. Choose poorly and you burn through cash, morale dips, and jobs are put at risk.
An article in the Harvard Business Review cites a study where 69% of salespeople who beat their quota rated their sales manager as being excellent or above average. That’s nearly 7 out of 10 — a strong correlation.
What are the characteristics that signal someone has the right profile for a sales leader as opposed to just a good salesperson?
Let’s look at some important traits common among great sales leaders.
Cultural fit
How many stories have you heard of an excellent manager recruited from a big corporation to head sales for a scrappy startup, only to leave a few months later in frustration? Or vice versa, the large enterprise who onboards a talented leader who grew a business from nothing, only to find working with them impossible?
The issue in both these scenarios is a poor cultural fit. The characteristics of someone who excels in the startup world is the potential to learn and adapt quickly, as well as deal with unexpected challenges on the fly. Someone used to the red tape and security blanket offered by a large corporate footprint and established systems would find it very hard to switch gears.
Pre-employment testing along with a thorough exploration of culture in the personal interview can help select those who will make the best fit with your existing culture.
Ability to recruit
A company is as good as its people. With the right talent, seemingly insurmountable problems can be solved because they will go above and beyond to make things go right. As such, attracting top talent is probably a more important skill in a sales leader than actual salesmanship.
After identifying “A” players through networking and other recruitment efforts, sales leaders know how to enthusiastically convert them to their own team – despite the strong impulse for most top producers to stay in an already cushy situation. They key would be to demonstrate personal, financial, and career growth opportunities.
Of course, smart sales leaders always insist on pre-employment testing before they commit to hiring anyone.
Command instinct
I am taking this term directly from the Harvard Business Review article linked to earlier. This is a tough one to quantify, even with pre-employment testing, because different people accept leadership styles in different ways – some bad, some good.
An autocratic leader could do well in certain environments where an elevated sense of respect is demanded, such as the military or other highly structured businesses. Put someone like that in a relaxed Silicon Valley startup, and tensions will surely rise very quickly.
As the article states, the best would be someone who can establish “an environment where sales team members continually seek to improve themselves.” Meaning, hold people accountable in some way and provide adequate rewards. This is accomplished through command instinct, which answers, “How will I motivate this group of people to do what needs to be done, and keep them focused and winning all the way?”
Command instinct is something you can detect right away even without pre-employment testing. There is just an air about the person who possesses it. They are willing to make tough decisions when needed to keep the team performing, and also have enough affinity for their employees to keep them loyal. This combination is highly desirable in any sales leader.
Growth mindset
The final characteristic of a top-notch sales leader is a growth mindset. This is apparent through past successes in building and running sales teams, including implementing winning processes and developing individual salespeople to do their best. It is also demonstrated in their ability to forecast properly and always seek higher targets. They think in the future.
Great sales leaders also continually work on bettering themselves and achieving personal growth. When interviewing them, you will likely note a penchant for reading books, traveling, meditation, athletics or any of the myriad self-improvement activities one can do.
Pre-employment testing helps narrow down the field to the likeliest hiring prospects. Favorable scores compounded with all of the characteristics described above indicate a potentially great match for your sales organization.

Task:
Which lines below have "counted" in them? List them unchanged.

Data:
~~~
## Calculated geometry and vibrations of OB(O)OB(O)[C@]1(F)c2onnc2N(/C=C(/Cl)B(O)O)[C@H]1C(F)F, C7H8B3ClF3N3O7 (gas phase, Å, at the energy minimum)

Frequencies (harmonic, cm-1): 14, 18, 28, 40, 46, 68, 75, 76, 97, 105, 117, 134, 160, 169, 187, 216, 224, 232, 264, 275, 315, 325, 341, 371, 394, 409, 428, 451, 468, 484, 503, 524, 533, 564, 565, 571, 590, 593, 647, 659, 667, 674, 678, 687, 736, 740, 761, 785, 833, 910, 913, 946, 983, 1003, 1021, 1035, 1040, 1045, 1056, 1097, 1115, 1118, 1131, 1162, 1181, 1256, 1301, 1307, 1329, 1360, 1377, 1389, 1412, 1426, 1429, 1445, 1452, 1454, 1475, 1515, 1652, 1681, 3066, 3149, 3197, 3762, 3846, 3852, 3881, 3883
Zero-point energy: 529 kJ/mol
Entropy at 298.15 K (vibrations below 60 cm^-1 counted as 60): 676.4 J/(mol K)
Rotational constants (GHz): 0.377, 0.131, 0.116

32
C7H8B3ClF3N3O7
O 3.101 -4.065 2.686
B 1.943 -3.465 2.322
O 0.747 -3.993 2.728
O 1.947 -2.332 1.549
B 0.870 -1.648 1.069
O -0.420 -1.952 1.302
C 1.149 -0.355 0.171
F 2.488 -0.364 -0.265
C 0.875 0.979 0.764
O 1.233 1.668 1.842
N 0.752 3.011 1.579
N 0.202 3.042 0.439
C 0.255 1.794 -0.102
N -0.042 1.206 -1.321
C -1.061 1.617 -2.190
C -2.120 2.369 -1.851
Cl -3.076 2.976 -3.190
B -2.713 2.724 -0.442
O -3.526 3.791 -0.248
O -2.466 1.873 0.589
C 0.210 -0.241 -1.078
C 0.835 -0.931 -2.268
F -0.020 -0.907 -3.321
F 1.028 -2.235 -1.938
H 3.871 -3.612 2.339
H 0.852 -4.784 3.257
H -0.516 -2.729 1.866
H -0.905 1.324 -3.219
H -3.670 4.299 -1.050
H -2.870 2.178 1.405
H -0.735 -0.737 -0.842
H 1.782 -0.501 -2.579
~~~

Answer:
Entropy at 298.15 K (vibrations below 60 cm^-1 counted as 60): 676.4 J/(mol K)